____________
A relaxed molecule, computed positions (bohr). Atoms in the order of the SMILES, hydrogens last

NCCC(=O)O/N=C/[SiH3]

19
NCCC(=O)O/N=C/[SiH3]
N 5.516 3.230 -0.595
C 3.610 2.702 -2.518
C 1.392 1.301 -1.357
C 2.162 -1.294 -0.489
O 4.218 -2.206 -0.758
O 0.393 -2.761 0.714
N -2.019 -1.615 0.903
C -3.529 -3.085 2.083
Si -6.846 -1.946 2.537
H 6.810 4.460 -1.270
H 6.449 1.614 -0.181
H 4.336 1.616 -4.121
H 2.915 4.498 -3.245
H -0.160 1.099 -2.697
H 0.646 2.342 0.252
H -2.836 -4.905 2.757
H -8.582 -3.748 1.314
H -7.074 0.577 1.403
H -7.398 -1.869 5.265

-----

# Calculated electron affinities of radicals (gas phase, 298.15 K, from a machine-learned potential, ±0.02 eV)

| radical | anion | electron affinity (eV) |
| --- | --- | --- |
| [NH]CC1CCC(=O)C(C(F)(F)F)C1 | [NH-]CC1CCC(=O)C(C(F)(F)F)C1 | 1.287 |
| NC(=O)[CH]C=CCC=O | NC(=O)[CH-]C=CCC=O | 1.890 |
| C=CCOC(=O)[CH]Cl | C=CCOC(=O)[CH-]Cl | 1.991 |
| NCC1C[CH]C(=O)C(C(F)(F)F)C1 | NCC1C[CH-]C(=O)C(C(F)(F)F)C1 | 2.104 |
| CCc1cccc2ccc(C[O])cc12 | CCc1cccc2ccc(C[O-])cc12 | 2.292 |
| [CH2]S(=O)(=O)c1cscc1Cc1ccccc1 | [CH2-]S(=O)(=O)c1cscc1Cc1ccccc1 | 2.430 |
| NC(=O)CC=C[CH]C=O | NC(=O)CC=C[CH-]C=O | 2.430 |
| NCC1CCC(=O)[C](C(F)(F)F)C1 | NCC1CCC(=O)[C-](C(F)(F)F)C1 | 2.514 |
| [NH]C(=O)CC=CCC=O | [NH-]C(=O)CC=CCC=O | 3.116 |

-----

Calculated conformers (gas phase, atoms numbered as in the SMILES, hydrogens last, from a machine-learned potential, ±0.004 eV)

**N#CCN1C=CCC1**

conformer,shape,ΔE (eV)
1,C2-C3-N4-C5 65°,0.000
2,C2-C3-N4-C5 170°,0.041
3,C2-C3-N4-C5 60°,0.052

**O=C(O)CN1C=CCC1**

conformer,shape,ΔE (eV)
1,O1-C2-O3-H10 -179°; O1-C2-C4-N5 161°; C2-C4-N5-C6 153°,0.000
2,O1-C2-O3-H10 0°; O1-C2-C4-N5 -6°; C2-C4-N5-C6 -164°,0.031
3,O1-C2-O3-H10 1°; O1-C2-C4-N5 7°; C2-C4-N5-C6 -65°,0.046
4,O1-C2-O3-H10 0°; O1-C2-C4-N5 -8°; C2-C4-N5-C6 66°,0.053

**O=C(O)N1C=CCC1**

conformer,shape,ΔE (eV)
1,O1-C2-O3-H9 0°; O1-C2-N4-C5 180°,0.000
2,O1-C2-O3-H9 0°; O1-C2-N4-C5 0°,0.010
3,O1-C2-O3-H9 -179°; O1-C2-N4-C5 1°,0.307

**O=CN1C=CCC1**

conformer,shape,ΔE (eV)
1,O1-C2-N3-C4 -179°,0.000
2,O1-C2-N3-C4 1°,0.062

**OB(O)N1C=CCC1**

conformer,shape,ΔE (eV)
1,H9-O1-B2-O3 -180°; O1-B2-O3-H10 0°; O1-B2-N4-C5 -177°,0.000
2,H9-O1-B2-O3 1°; O1-B2-O3-H10 0°; O1-B2-N4-C5 -177°,0.071
3,H9-O1-B2-O3 -177°; O1-B2-O3-H10 -176°; O1-B2-N4-C5 -173°,0.148

**C#CC[C@@H]1COC1=O**

conformer,shape,ΔE (eV)
1,C2-C3-C4-C5 -73°,0.000
2,C2-C3-C4-C5 45°,0.007
3,C2-C3-C4-C5 172°,0.074
____________

Which lines above have "cc12" in them? List them unchanged.

| CCc1cccc2ccc(C[O])cc12 | CCc1cccc2ccc(C[O-])cc12 | 2.292 |

Monday, January 26, 2009

Ten things I will do in my 24th year.

There are 2 things here - I will turn 24 in a few days and so I thought I will come up with 10 things I want to do this year. There might be things here which seem too personal to appear in a blog, but I want to take accepting myself to the next level - accepting and being comfortable about it. So, I will shed the mask while I write on my blog and will talk about myself and my realities more openly.


  1. Read a lot more  - The last 6 months of 2008 were quite bad in terms of reading. I did not read as many books as I had aimed to or usually did in the same span of time earlier. I read a lot even now, but I read a lot of stuff online - blogs, articles etc. I value learning in all forms and am not discriminating hard copies to soft copies but I am still an ardent fan of physical books. I want to get back to that.


  1. Apportion my time wisely between online and offline activities - I am somehow becoming a wire-addict in an unhealthy way - facebooking and reading random blogs. I need to stay online for Point no. 10 but I need to apportion time well so that my point no. 5 and no. 8 do not get a beating. This will mean a lot of time management. Scared already!


  1. I will not get hooked to people in a frenzy. I have accepted that I get attached very easily and illogically. Letting go does not come easy to me and so this year I won't let such a situation arise where I have to let go painfully.  No trial and error this time on. For me, the 'Sex and the city' life is best appreciated on TV and is not to be practiced. I SUCK at being so carefree.


  1. I will crave lesser to be at a different place - When I was home, I wanted to be in Pune, when I was in Pune, I wanted to be in Hyd, when I was in Hyd, I wanted to be home and now that I am home, I want to be in Pune or Hyd! It is so weird - I ALWAYS want to be somewhere else! Yes, I am quite a nomad but this is just too much fluctuation. When I had a social circle I wanted to run away from civilization and now that I don't have any, I want to party every night! I will now be happy and content to be where I am and will tell this to myself more often.


  1. MBA - I will honestly prepare for the GMAT. Not half heartedly and not for the world. But whole heartedly and for myself. It might take 6 months instead of 3, but it will happen this time.


  1. Open a Recurring Deposit account - Even if it is for 2k bucks - I'll open one.


  1. I badly want to get skinny! Yeah, I have never been reed thin and I so wanna see how I look if I lose my cheeks and have a chiseled face! It is a very far fetched thing to want, considering I stay with family these days and they won't let me starve.  I don't think only exercise can do that. Can it? Also, my physique is such that skinny is probably only imagination!


  1. Get better at running/jogging - I was never too bad with running on the treadmill or even on the footpath for that matter. But I was never too great either and I somehow always wanted to ace this one thing. I think I am gonna run more often this year and see that I run more number of minutes at a row than what I do right now.


  1. Talk less - My need to talk and tell stuff is just so much. I need to keep telling my loved ones what's going on. I am also painfully elaborate. I am sure people lose track midway through my posts. I am gonna try talking lesser about stuff sporadically and will try to put my point across in as few words as possible.

Trust me, I have NO clue how I will ever do this!


  1. Polish a few subjects - Geo-Politics and World Economy to start with. (Then move on to other stuff.) I hate being lost when I watch BBC or when I read certain authors. 

Monday, January 12, 2009

23 things about me

  1. I love all seasons. I have told myself in every season - THIS is my favorite season. But in reality I like every season equally. I love winters, summers, rains, winds, stillness, grey skies, blue skies - everything.
  2. In my bag you will ALWAYS find - Vaseline, iPod, comb (not hair-brush) and Hanuman Chalisa.
  3. I dig bad guys. Ruffled hair, unshaven and careless fashion have the maximum appeal in my mind. Bigger the pyscho-head, the better. Somehow I feel lot of love for people who do not find me great :P But the biggest turn on is an ambitious mind. Nothing beats a guy who wants to go out and get the damn thing he likes/wants.
  4. I always want to see endings and when I see something end, it upsets  me so much! Especially books and some of my relationships. (which start from nowhere and seem just too good to be true.)
  5. I cannot live without my friends. Literally.
  6. I smile a whole freaking lot. No matter how difficult times are, I do not fail to smile. I don't have to 'try.' I can't help it but smile most of the time. :) And I love myself for that.
  7. I get attached to people very  easily. So easily that I go through hell to see them go, even if it's been only ten days of knowing them. Basically I love everyone. I can't think of one person I hate. It's strange.
  8. I am super-balanced and super-eccentric both. That is what makes people hate me. A part of me wants to scrape paint off walls and live alone in Norway and a part of me wants to be a CEO and have a family in NYC. Most people cannot deal with it.
  9. I HATE when people sulk too much or for too long. I feel so restless when I see people who cannot control their head and heart. The thumb rule of my life has been to always be in charge of my thoughts and emotions - I get irritated when I see people who are not at least 50% as in charge of their life as I am of mine.
  10. I have lost some of my most important qualities - like organizing stuff and good execution of plans. I have become a procrastinator. I have lost focus. I aspire big but somehow I don't seem to be working to make those aspirations come true.
  11. I want to be *exactly* like my mom when (if) I become a mother.
  12. I need to talk a lot and I am damn elaborate. Actually I know my stuff so well when I talk, that I feel the need to bring that clarity on to the other person's thought. That way I end up giving long explanations!
  13. I underplay stuff - I cannot show off, I will ignore if someone embarrasses himself, and I compliment only when I whole-heartedly feel it. I am a barren sea for people fishing for compliments and I am bad at giving ego massages.
  14. I am very very straight forward - what's on my mind, is what's on my face. I cannot pretend. If I dislike something said or done, I will say it straight.
  15. I have never fallen in love or said 'I love you' to anybody (romantically, of course!) though I have been in relationships.
  16. (Assuming that love is the feeling which stops your thinking process and  you feel like you will die without him/her and that you want that person as a partner by hook or by crook. It makes you endure and persevere for that one person. If that is love, I have been far far away from it!

    But if love is knowing that you can spend the rest of your life with this person but you can also live without them and that you will tell them they are important but will not stoop low to get them - then yes, I have been in love quite a few times!)

  17.  I am a firm believer of -  "love yourself if you want to love others." I totally love myself and am so proud of what I am. I would not trade an inch of me to be something or someone else.
  18. I accommodate people and can go out of my way to see things from their perspective.  I do not ever raid other people's space for my comfort. I do not cascade blame and in fact make it a point to see and rectify my contribution in any situation of pain/disharmony. I am not scared of taking responsibility.
  19. I am damn scared of getting a head injury. That is why I am such a careful driver and I always wear a helmet while on a 2-wheeler. Somehow I fear losing my mental stability and stuff. Broken limbs and bruises, I think are cool. :)
  20. I am a good listener - I fully absorb myself in a conversation and mean it when I give suggestions and/or express myself. You will never ever have me listen 'casually.'
  21.  I know when things seem silly but in reality mean a lot to the other person. I am good at grasping moods, facial expressions and making people comfortable around me. I do not give jitters. :) And trust me, I know when people fake. I swear!
  22. Ok this one sucks - I am choosy about the people who can counsel me. That is the 'limited rights only' section of my life. You might be someone close and capable of counseling but I might ignore what you say because of my mental block. There are different counselors for different sections of my life. Some people are only vents and not counselors. Ok this is complicated, I know.
  23. Another weakness - I cannot remember fiction/stories. At all. I have read so many books and seen so many movies but surprisingly, I don't remember stories beyond a few days. But yes, I remember real-life stories quite well.
  24. I have never asked a very important question to so many people. I would have had so much peace of mind if I had that one question answered and I would have probably been a better person if I had that question answered, since I would have learnt from my experience. I probably never asked because I was too scared of the truth or maybe I was not ready for blatant lies.

    The question being - "Why?"


    Please note that this post is just my perception of me. Your perception of me might be much different from what is written here. If it is, then please post a comment. The idea is to bridge the gap between who I really am and what I think I am.



Sunday, January 11, 2009

Why this new blog?

I realized that I have learnt a lot at age 24 and there is a lot more that I have not.

There are good habits lost and bad habits retained.

There are friends made and friends lost.

There are things I want to do as I grow older, anxieties that I want to get rid of and habits that I want to inculcate or bring back.


I think having all this on the other blog will spoil the flow of randomness on it. So this is my attempt to put my life into words, and use it as a tool for introspection and as a check-list.


To start with, these are the things you will see in the next few days -


10 things I want to do in the 24th year of my life.

23 things I have learnt about myself in the last 23 years.

23 things I have learnt about the world in the last 23 years.